Owner's Manual

Table Of Contents
Adjusting the Focus
Continuous AF
By default, the camcorder will focus automatically on a subject
at the center of the screen. If the AF frame size has been
changed to a setting other than [Automatic] (A 79), the
camcorder will focus automatically on a subject inside the AF
frame that appears on the screen.
1 Set the FOCUS switch to A.
@ appears on the left of the screen.
•If > [
# Camera Setup] > [AF Frame] is set
to [Automatic], the rest of the procedure is not necessary. If
you wish to display an AF frame to control where to focus,
continue with step 2.
2 Set [AF Frame] to a setting other than [Automatic]
(steps 1-2, A 79).
3 Select [AF Mode].
> [
# Camera Setup] > [AF Mode]
4 Select [Continuous] and then press SET.
A white AF frame will appear on the screen. If necessary, change the size and position of the AF frame
(A 79).
When face detection is activated, a white detection frame will appear around the face of the person who has
been determined to be the main subject.
About the autofocus (AF) functions:
The point where the camcorder focuses may change slightly depending on shooting conditions, such as
subject, brightness and zoom position. Check the focus before resuming shooting.
When you close the aperture beyond F11, the camcorder will focus automatically using continuous AF.
Autofocus may take longer when the frame rate set in the video configuration is 29.97P, 25.00P or 23.98P.
You can change some aspects of the autofocus function with the following settings.
- > [
# Camera Setup] > [AF Speed] to set the AF speed (the speed at which the focus is
- > [
# Camera Setup] > [AF Response] to set the responsiveness of the autofocus function.
- When the AF mode cannot be selected (see following point), the [AF Speed] and [AF Response] settings
cannot be selected either.
The AF mode cannot be selected in the following cases.
- When > [v'Camera Setup] > [Conversion Lens] is set to a setting other than [Off].
- When > [v%Camera Setup] > [Digital Zoom] is set to [Tele-converter 6.0x] or
[Tele-converter 3.0x].
- When the [Gamma] setting in the custom picture file (A 124) is set to [PQ] or [HLG].
- When infrared recording is activated.
Autofocus may not work well on the following subjects or in the following cases. In such case, focus manually.
- When the [Gamma] setting in the custom picture file (A 124) is set to [Canon Log 3] or [Wide DR].
- When using small apertures.
- When subjects at different distances appear inside the AF frame.
- Reflective surfaces
- Subjects with low contrast or without vertical lines
- Fast moving subjects
- Through dirty or wet windows
-Night scenes
- Subjects with a repetitive pattern

Copy the lines below exactly.

## Computed reaction enthalpies from bond strengths (isolated molecules, 298.15 K, bond dissociation enthalpies in kcal/mol, ±0.6 kcal/mol)

CC(=O)Oc1cccc(CO)c1 + ClCl → Cl + CC(=O)Oc1cc(CO)ccc1Cl: ΔH -27.8 kcal/mol
  broken: H-C in CC(=O)Oc1cccc(CO)c1 114.1, Cl-Cl in ClCl 57.8
  formed: H-Cl in Cl 103.0, C-Cl in CC(=O)Oc1cc(CO)ccc1Cl 96.7

-----

Calculated enthalpies of isomers (isolated molecules, 298.15 K):

**C12H14O4 (±1.1 kJ/mol)**

isomer	relative enthalpy (kJ/mol)
O=C(C[C@H]1CO1)C[C@@H](O)Oc1ccccc1	0
O=C(C[C@H]1CO1)C[C@H](O)Oc1ccccc1	2

**C10H17N5O2 (±3 kJ/mol)**

isomer	relative enthalpy (kJ/mol)
O[C@H]([C@H]1CC[C@@H]2OCCC[C@H]2N1)n1ncnn1	0
CO[C@]1(NCc2cncn2/C=N\O)CCCN1	110

**C9H17NO2 (±0.9 kJ/mol)**

isomer	relative enthalpy (kJ/mol)
CC(C)[C@H]1C[C@@H](N(C)C)OC1=O	0
CC(C)[C@H]1C[C@H](N(C)C)OC1=O	2

**C8H14O4S (±1 kJ/mol)**

isomer	relative enthalpy (kJ/mol)
CC(=O)O[C@H]1CCC[C@@H]1S(C)(=O)=O	0
CC(=O)O[C@H]1CCC[C@H]1S(C)(=O)=O	8

**C11H13ClOS (±3 kJ/mol)**

isomer	relative enthalpy (kJ/mol)
CS[C@H](CC=O)Cc1ccc(Cl)cc1	0
CSC[C@H](CC=O)c1ccc(Cl)cc1	5
C=C[C@H](CCl)OC/C=C/c1cccs1	143

**C9H12N2S (±0.9 kJ/mol)**

isomer	relative enthalpy (kJ/mol)
c1[nH]nc2c1C[C@H]1SCCC[C@@H]21	0
c1[nH]nc2c1C[C@H]1SCCC[C@H]21	2

**C7H8O4 (±0.9 kJ/mol)**

isomer	relative enthalpy (kJ/mol)
O=C[C@H](/C=C\C(=O)O)[C@H]1CO1	0
O=C[C@H](/C=C/C(=O)O)[C@@H]1CO1	1
O=C[C@H](/C=C\C(=O)O)[C@@H]1CO1	1
O=C[C@H](/C=C/C(=O)O)[C@H]1CO1	3

**C16H31N3O2 (±1.3 kJ/mol)**

isomer	relative enthalpy (kJ/mol)
CN[C@]12CN[C@H]([C@@H](O)C3CCCC3)C[C@@H]1C[C@@H](OC)CN2	0
CN[C@]12CN[C@H]([C@@H](O)C3CCCC3)C[C@@H]1C[C@H](OC)CN2	9
CN[C@]12CN[C@@H]([C@H](O)C3CCCC3)C[C@H]1C[C@H](OC)CN2	31
CN[C@]12CN[C@H]([C@H](O)C3CCCC3)C[C@H]1C[C@@H](OC)CN2	34

## Computed reaction enthalpies from bond strengths (isolated molecules, 298.15 K, bond dissociation enthalpies in kcal/mol, ±0.6 kcal/mol)

CC(=O)Oc1cccc(CO)c1 + ClCl → Cl + CC(=O)Oc1cc(CO)ccc1Cl: ΔH -27.8 kcal/mol
  broken: H-C in CC(=O)Oc1cccc(CO)c1 114.1, Cl-Cl in ClCl 57.8
  formed: H-Cl in Cl 103.0, C-Cl in CC(=O)Oc1cc(CO)ccc1Cl 96.7

-----

Calculated enthalpies of isomers (isolated molecules, 298.15 K):

**C12H14O4 (±1.1 kJ/mol)**

isomer	relative enthalpy (kJ/mol)
O=C(C[C@H]1CO1)C[C@@H](O)Oc1ccccc1	0
O=C(C[C@H]1CO1)C[C@H](O)Oc1ccccc1	2

**C10H17N5O2 (±3 kJ/mol)**

isomer	relative enthalpy (kJ/mol)
O[C@H]([C@H]1CC[C@@H]2OCCC[C@H]2N1)n1ncnn1	0
CO[C@]1(NCc2cncn2/C=N\O)CCCN1	110

**C9H17NO2 (±0.9 kJ/mol)**

isomer	relative enthalpy (kJ/mol)
CC(C)[C@H]1C[C@@H](N(C)C)OC1=O	0
CC(C)[C@H]1C[C@H](N(C)C)OC1=O	2

**C8H14O4S (±1 kJ/mol)**

isomer	relative enthalpy (kJ/mol)
CC(=O)O[C@H]1CCC[C@@H]1S(C)(=O)=O	0
CC(=O)O[C@H]1CCC[C@H]1S(C)(=O)=O	8

**C11H13ClOS (±3 kJ/mol)**

isomer	relative enthalpy (kJ/mol)
CS[C@H](CC=O)Cc1ccc(Cl)cc1	0
CSC[C@H](CC=O)c1ccc(Cl)cc1	5
C=C[C@H](CCl)OC/C=C/c1cccs1	143

**C9H12N2S (±0.9 kJ/mol)**

isomer	relative enthalpy (kJ/mol)
c1[nH]nc2c1C[C@H]1SCCC[C@@H]21	0
c1[nH]nc2c1C[C@H]1SCCC[C@H]21	2

**C7H8O4 (±0.9 kJ/mol)**

isomer	relative enthalpy (kJ/mol)
O=C[C@H](/C=C\C(=O)O)[C@H]1CO1	0
O=C[C@H](/C=C/C(=O)O)[C@@H]1CO1	1
O=C[C@H](/C=C\C(=O)O)[C@@H]1CO1	1
O=C[C@H](/C=C/C(=O)O)[C@H]1CO1	3

**C16H31N3O2 (±1.3 kJ/mol)**

isomer	relative enthalpy (kJ/mol)
CN[C@]12CN[C@H]([C@@H](O)C3CCCC3)C[C@@H]1C[C@@H](OC)CN2	0
CN[C@]12CN[C@H]([C@@H](O)C3CCCC3)C[C@@H]1C[C@H](OC)CN2	9
CN[C@]12CN[C@@H]([C@H](O)C3CCCC3)C[C@H]1C[C@H](OC)CN2	31
CN[C@]12CN[C@H]([C@H](O)C3CCCC3)C[C@H]1C[C@@H](OC)CN2	34